== To do ==
Which lines further down have "group" in them? List them unchanged.

== Input ==
~~~
Crystal structures (calculated, ±0.03 eV/atom)

### KLiHo2Mo4O16
Space group C2/c (No. 15), 96 atoms in the conventional cell
Cell: a = 5.163 Å, b = 12.491 Å, c = 19.240 Å, β = 93.07 °
K ×4; neighbours 10 O at 2.65–3.11 Å
Li ×4; neighbours 4 O at 2.00–2.04 Å
Ho ×8; neighbours 8 O at 2.27–2.45 Å
Mo ×8; neighbours 5 O at 1.73–2.49 Å
Mo ×8; neighbours 4 O at 1.73–1.85 Å
O ×8; neighbours 1 Mo at 1.84 Å, 2 Ho at 2.34–2.45 Å
O ×8; neighbours 2 Mo at 1.74–2.49 Å, 1 K at 2.66 Å
O ×8; neighbours 1 Mo at 1.82 Å, 2 Ho at 2.38–2.41 Å
O ×8; neighbours 1 Mo at 1.85 Å, 2 Ho at 2.32–2.36 Å
O ×8; neighbours 1 Mo at 1.73 Å, 1 Li at 2.00 Å, 1 K at 2.97 Å
O ×8; neighbours 1 Mo at 1.75 Å, 1 Ho at 2.36 Å, 1 K at 3.11 Å
O ×8; neighbours 1 Mo at 1.78 Å, 1 Ho at 2.27 Å, 1 K at 3.04 Å
O ×8; neighbours 1 Mo at 1.73 Å, 1 Li at 2.04 Å, 1 K at 2.65 Å
Volume 309.8 Å³ per formula unit, formation energy -2.559 eV/atom

### K4MgHo2Nb10O30
Space group P1 (No. 1), 47 atoms in the conventional cell
Cell: a = 3.910 Å, b = 12.512 Å, c = 12.640 Å, α = 89.40 °, β = 89.97 °, γ = 90.00 °
K ×1; neighbours 12 O at 2.82–3.44 Å
K ×1; neighbours 11 O at 2.80–3.21 Å
K ×1; neighbours 12 O at 2.80–3.52 Å
K ×1; neighbours 12 O at 2.85–3.46 Å
Ho ×1; neighbours 12 O at 2.32–3.19 Å
Ho ×1; neighbours 9 O at 2.29–2.61 Å
Mg ×1; neighbours 7 O at 2.07–2.45 Å
Nb ×1; neighbours 6 O at 1.93–1.99 Å
Nb ×1; neighbours 6 O at 1.83–2.09 Å
Nb ×1; neighbours 6 O at 1.87–2.10 Å
Nb ×1; neighbours 6 O at 1.84–2.08 Å
Nb ×1; neighbours 6 O at 1.93–2.10 Å
Nb ×1; neighbours 6 O at 1.96–2.03 Å
Nb ×1; neighbours 6 O at 1.85–2.11 Å
Nb ×1; neighbours 6 O at 1.83–2.20 Å
Nb ×1; neighbours 6 O at 1.89–2.06 Å
Nb ×1; neighbours 6 O at 1.89–2.15 Å
O ×1; neighbours 2 Nb at 1.98 Å, 1 Ho at 2.32 Å, 1 K at 3.18 Å
O ×1; neighbours 2 Nb at 1.97 Å, 1 Mg at 2.09 Å, 1 Ho at 3.14 Å, 2 K at 3.19–3.44 Å
O ×1; neighbours 2 Nb at 1.97 Å, 1 Ho at 2.45 Å, 1 K at 3.17 Å
O ×1; neighbours 2 Nb at 1.98 Å, 1 Ho at 2.61 Å, 2 K at 3.20–3.46 Å
O ×1; neighbours 2 Nb at 1.99–2.00 Å, 1 Ho at 2.57 Å, 1 K at 3.17 Å
O ×1; neighbours 2 Nb at 2.00 Å, 1 Ho at 2.42 Å, 2 K at 3.21–3.52 Å
O ×1; neighbours 2 Nb at 1.97 Å, 1 Mg at 2.07 Å, 1 K at 3.06 Å
O ×1; neighbours 2 Nb at 1.98 Å, 1 Ho at 2.29 Å, 1 K at 3.25 Å
O ×1; neighbours 2 Nb at 1.95 Å, 2 K at 2.80 Å
O ×1; neighbours 2 Nb at 1.96 Å, 2 K at 2.82 Å
O ×1; neighbours 2 Nb at 2.06–2.08 Å, 2 Mg at 2.38 Å, 2 K at 2.91–2.96 Å
O ×1; neighbours 2 Nb at 1.92–1.98 Å, 2 K at 2.80–2.83 Å
O ×1; neighbours 2 Nb at 1.96 Å, 1 Mg at 2.12 Å, 2 K at 3.04–3.15 Å
O ×1; neighbours 2 Nb at 1.83–2.09 Å, 2 K at 2.92–3.08 Å
O ×1; neighbours 2 Nb at 2.06–2.10 Å, 2 Ho at 2.37 Å
O ×1; neighbours 2 Nb at 1.95–2.10 Å, 2 Ho at 2.57 Å
O ×1; neighbours 2 Nb at 1.99–2.01 Å, 2 Ho at 2.64 Å, 2 K at 3.19 Å
O ×1; neighbours 2 Nb at 2.03–2.15 Å, 2 Ho at 2.41 Å
O ×1; neighbours 2 Nb at 1.84–2.11 Å, 2 K at 2.99 Å, 2 Ho at 3.18 Å
O ×1; neighbours 2 Nb at 1.93–2.20 Å, 2 Ho at 2.57 Å
O ×1; neighbours 2 Nb at 1.89–1.99 Å, 2 K at 2.96–3.01 Å
O ×1; neighbours 2 Nb at 1.99 Å, 2 Ho at 2.59 Å, 2 K at 3.26–3.29 Å
O ×1; neighbours 2 Nb at 1.87–1.97 Å, 2 K at 2.90 Å
O ×1; neighbours 2 Nb at 1.93–2.02 Å, 2 Mg at 2.45 Å, 2 K at 2.98 Å
O ×1; neighbours 2 Nb at 1.93–1.96 Å, 2 K at 2.95–2.99 Å
O ×1; neighbours 2 Nb at 1.88–1.98 Å, 2 K at 2.85–2.91 Å
O ×1; neighbours 2 Nb at 1.85–2.08 Å, 2 K at 2.85–2.87 Å
O ×1; neighbours 2 Nb at 1.83–2.07 Å, 2 K at 2.82–2.86 Å
O ×1; neighbours 2 Nb at 1.99–2.00 Å, 2 K at 2.93 Å
~~~

== Result ==
Space group C2/c (No. 15), 96 atoms in the conventional cell
Space group P1 (No. 1), 47 atoms in the conventional cell